Sedentary risks

Sedentary risks

The Middle East tops the world’s obese and diabetic regions

Even with the challenge of declining oil prices, the economies of many countries in the Middle East have grown steadily over the last few decades.

And it is worth noting that the waistlines of people living in these countries have been increasing at the same pace as their economies. This shows a dangerous twist given that with socioeconomic development, and despite impressive achievements in healthcare services, increasing wealth can, for many, still lead to poor health.

The reasons are clear.

Wealth often creates opportunities for a sedentary lifestyle because people buy cars and perform less physical labor in their day-to-day life. In fact, people living in this region are less physically active than in any other region in the world.

It is also worth noting that a good income allows opportunity for a more lavish diet. Today more people can afford “convenient” food, which is more likely to be processed with high levels of salt, trans-fats and saturated fats. Moreover, sophisticated and unopposed marketing of foods and drinks high in fat, sugar and salt among children and adolescents has skewed consumption towards foods high in calories and low in nutrition.

The result is a drastically changed food consumption pattern in the region (Middle East). Now, people eat high energy-condensed food with adults’ average calorie intake exceeding 2,700 kilocalories per day, when the recommended level for most people is around 2,000 kcal a day.

Salt, trans-fat and sugar content in the day to day diet of people across the region is way above what the World Health Organization (WHO) considers healthy.

Salt intake, for example, is above 10 grams per person per day, or more than double the recommended level set by WHO, in most countries of the region.

Salt is the major cause of high blood pressure, which is, with obesity, a major cause of stroke and heart disease. On the other hand, only a small (1 gram per person per day) reduction in salt intake can reduce deaths from stroke and heart attacks by more than seven percent.

Increased fat consumption is another consequence of lifestyle changes in the Middle East. Traditionally, Middle Eastern diets have been low in fat content. However, intake from total fat has been progressively rising including consumption of trans-fat, a product of industrial refining. It is toxic to the heart.

As fat content has risen, so has the prevalence of obesity and, consequently, diabetes, resulting in an epidemic in this region, which is more serious than in any other region in the world.

Perhaps an even greater concern is how much sugar people consume, stretching the diet beyond traditional sweets like dates, to foods with refined sugars, in high quantities.

This region has the fastest growth in sugar consumption globally, and is today more than three times the WHO recommended daily intake.

Available data indicate that the average intake of sugar in the Middle East is 85 grams per day, while WHO recommends limiting sugar intake to less than 10 percent of the overall caloric intake (50 grams per day).

Ideally, people should be working towards half that figure, which means a drastic reduction of the current average intake.

Today, millions of children and adults in the region are consuming three to four times the suggested limit for good health.
Consuming high quantities of sugar is most alarming in children: it is at this time of life when both patterns and consequences are established for a lifetime. And food marketers know how to exploit this.

Numerous studies have shown that advertising influences children’s food preferences, purchase requests and consumption patterns.

Marketers reach to children in schools, nurseries and supermarkets, via television and the internet among other settings.
Food dominates advertising to children, with the five product categories promoted most predominantly being soft drinks, pre-sugared cereals, candy and other sweets, snacks and fast food restaurants.

Today, 62 percent and 34 percent, respectively, of all marketing spending is dedicated to pushing unhealthy foods and soft drinks and we have seen the consequences of that: from 2010-2015, sales of soft drinks rose by 50 percent, whilst the sales of children’s breakfast cereals almost doubled in the same period.

We have found in the Middle East that children respond to advertising in much the same way regardless of their country’s place on the development ladder. In fact, there is reason to believe that children in developing countries may be even more vulnerable to food promotion because they are less familiar with advertising, they are a key entry point for the industry because they are more flexible and responsive than their parents, and they associate developed country brands with desirable attributes of life.

A lack of physical activity exacerbates the effects of increased consumption of empty sugar calories.

An estimated 25 percent of men and almost 40 percent of women in countries within this region do not exercise sufficiently. The figures are even more startling—and pre-occupying—for the young: it is estimated that 85 percent of adolescent boys and over 90 percent of adolescent girls do not undertake sufficient physical activity. In all of these measures, our region unfortunately leads the world.

These risk factors are producing the epidemic of obesity that we see today in most countries of the Middle East. In fact, the wealthiest countries in this region have some of the highest rates of overweight and obese people in the world. In some of these countries, more than two in three adults are overweight and around one in three is obese.

Excess weight can be deadly. In addition to diabetes, it increases the risk of heart diseases, strokes and some cancers. Today, the Middle East is the region with the highest prevalence of diabetes worldwide. More than 20 percent of adults have diabetes in some countries, particularly in the Gulf.

[simulation data, not part of this article]
Conformers, computed (isolated molecules, atoms numbered as in the SMILES, hydrogens last, machine-learned potential, ±0.004 eV)

FC(F)(F)[C@H]1CSCc2ncncc21:

conformer: shape; relative energy (eV)
1: F1-C2-C5-C6 -68°; 0.000
2: F1-C2-C5-C6 179°; 0.065

O=C(OCO)[C@H]1CCCO[C@H]2C[C@@H](S)C[C@]21B(O)O:

conformer: shape | relative energy (eV)
1: O1-C2-O3-C4 1°; C2-O3-C4-O5 -68°; O3-C4-O5-H22 75°; O1-C2-C6-C7 123°; C12-C13-S14-H34 -66°; hydrogen bond O5-H···O1 2.23 Å; hydrogen bond O19-H···O1 1.97 Å | 0.000
2: O1-C2-O3-C4 1°; C2-O3-C4-O5 -68°; O3-C4-O5-H22 75°; O1-C2-C6-C7 124°; C12-C13-S14-H34 61°; hydrogen bond O5-H···O1 2.21 Å; hydrogen bond O19-H···O1 1.94 Å | 0.006
3: O1-C2-O3-C4 1°; C2-O3-C4-O5 -68°; O3-C4-O5-H22 74°; O1-C2-C6-C7 -148°; C12-C13-S14-H34 -71°; hydrogen bond O5-H···O1 2.20 Å | 0.059
4: O1-C2-O3-C4 -6°; C2-O3-C4-O5 70°; O3-C4-O5-H22 -73°; O1-C2-C6-C7 -12°; C12-C13-S14-H34 -77°; hydrogen bond O5-H···O1 2.21 Å | 0.059

C=C/C=C(/Oc1ccccc1)C(=O)C1CCC1:

1: C1-C2-C3-C4 -179°; C3-C4-O5-C6 129°; C4-O5-C6-C7 -24°; C3-C4-C12-O13 -29°; C4-C12-C14-C15 -145° | 0.000
2: C1-C2-C3-C4 179°; C3-C4-O5-C6 -120°; C4-O5-C6-C7 -163°; C3-C4-C12-O13 25°; C4-C12-C14-C15 60° | 0.021
3: C1-C2-C3-C4 -180°; C3-C4-O5-C6 -123°; C4-O5-C6-C7 -155°; C3-C4-C12-O13 30°; C4-C12-C14-C15 -110° | 0.057
4: C1-C2-C3-C4 180°; C3-C4-O5-C6 -36°; C4-O5-C6-C7 133°; C3-C4-C12-O13 -9°; C4-C12-C14-C15 -171° | 0.061

C=C/C=C(\Oc1ccccc1)C(=O)C1CCC1:

1: C1-C2-C3-C4 -180°; C3-C4-O5-C6 -120°; C4-O5-C6-C7 -157°; C3-C4-C12-O13 17°; C4-C12-C14-C15 153° | 0.000
2: C1-C2-C3-C4 180°; C3-C4-O5-C6 -110°; C4-O5-C6-C7 -163°; C3-C4-C12-O13 9°; C4-C12-C14-C15 64° | 0.015
3: C1-C2-C3-C4 -180°; C3-C4-O5-C6 -116°; C4-O5-C6-C7 28°; C3-C4-C12-O13 17°; C4-C12-C14-C15 159° | 0.050
4: C1-C2-C3-C4 -178°; C3-C4-O5-C6 -125°; C4-O5-C6-C7 29°; C3-C4-C12-O13 -170°; C4-C12-C14-C15 -79° | 0.073

C=C[C@H](C=O)C[C@H](C#N)C=C:

1: C1-C2-C3-C4 -115°; C2-C3-C4-O5 -120°; C2-C3-C6-C7 -61°; C3-C6-C7-C8 -56°; C6-C7-C10-C11 -115° | 0.000
2: C1-C2-C3-C4 -109°; C2-C3-C4-O5 -101°; C2-C3-C6-C7 -156°; C3-C6-C7-C8 65°; C6-C7-C10-C11 121° | 0.011
3: C1-C2-C3-C4 -102°; C2-C3-C4-O5 -124°; C2-C3-C6-C7 -61°; C3-C6-C7-C8 76°; C6-C7-C10-C11 -103° | 0.091
4: C1-C2-C3-C4 118°; C2-C3-C4-O5 -1°; C2-C3-C6-C7 -73°; C3-C6-C7-C8 -63°; C6-C7-C10-C11 119° | 0.093
5: C1-C2-C3-C4 -106°; C2-C3-C4-O5 -119°; C2-C3-C6-C7 -169°; C3-C6-C7-C8 -168°; C6-C7-C10-C11 10° | 0.098

C=C[C@H](C=O)C[C@@H](C#N)C=C:

1: C1-C2-C3-C4 -109°; C2-C3-C4-O5 -115°; C2-C3-C6-C7 -174°; C3-C6-C7-C8 56°; C6-C7-C10-C11 113° | 0.000
2: C1-C2-C3-C4 -108°; C2-C3-C4-O5 -121°; C2-C3-C6-C7 -64°; C3-C6-C7-C8 174°; C6-C7-C10-C11 117° | 0.033
3: C1-C2-C3-C4 -109°; C2-C3-C4-O5 -114°; C2-C3-C6-C7 -174°; C3-C6-C7-C8 55°; C6-C7-C10-C11 2° | 0.034
4: C1-C2-C3-C4 -104°; C2-C3-C4-O5 -123°; C2-C3-C6-C7 -62°; C3-C6-C7-C8 76°; C6-C7-C10-C11 -120° | 0.067
5: C1-C2-C3-C4 -107°; C2-C3-C4-O5 -100°; C2-C3-C6-C7 -156°; C3-C6-C7-C8 179°; C6-C7-C10-C11 116° | 0.086


# Reaction enthalpies from bond strengths, calculated (isolated molecules, 298.15 K, bond dissociation enthalpies in kJ/mol, from a machine-learned potential, ±2 kJ/mol)

CCC1CC=CCC1 + chlorine, ClCl -> hydrogen chloride, Cl + CCC1CCC=CC1Cl
Broken: H-C in CCC1CC=CCC1 353.2, Cl-Cl in chlorine, ClCl 242.0
Formed: H-Cl in hydrogen chloride, Cl 431.1, C-Cl in CCC1CCC=CC1Cl 295.9
ΔH = 595.2 - 727.0 = -131.8 kJ/mol

C=Cc1ccnc(C(C)=O)c1 + hydrogen, [H][H] -> ethylene, C=C + 2-acetylpyridine, CC(=O)c1ccccn1

Diabetes is of particular concern because it increases the risk of death and disability significantly. This includes men with diabetes are twice as likely and women are four times as likely to suffer from heart disease—the number one cause of death globally.

Diabetics are also three times more likely to suffer from a stroke, and 25 times more likely to undergo an amputation, often of a foot or part of their leg. The disease is the number one cause of blindness among people between the ages of 30 and 69. Without major lifestyle changes, in the next few decades, the Middle East will experience a devastating situation where the health gains made over the last few decades are reversed and health care systems are completely overwhelmed.

And, yet, the condition is preventable with exercise and a diet low in fat and sugar. There is clear evidence that by following healthy lifestyles and maintaining a normal weight, people can avoid diabetes and its complications.

Moreover, the link between tobacco and diabetes is well established. Smoking, high blood pressure and diabetes are a potentially lethal combination. Reducing salt intake and avoiding tobacco use have to be an integral part of the lifestyle change.

Diabetes and other diseases require long-term care and medication. Diabetes in particular has the potential to skyrocket healthcare costs. Recently governments agreed to introduce a target to stop the rise in obesity by 2025.

But governments must take bold steps to help their citizens eat healthy food. This means taking unhealthy food out of the picture, increasing health education courses in schools, and through doctors in their routine practice in hospitals as well as promoting healthy diets in public broadcasting.

In short, governments must stop supporting or allowing the marketing and sale of foods that damage people’s health and drive up health care costs astronomically.

Governments must also start creating conditions that encourage physical activity and take active steps to prevent tobacco use.
In that regard, the WHO recommends governments to adopt and implement national guidelines on physical activity, improve the accessibility and safety of infrastructure for walking and cycling.

They must also incorporate physical activity in schools, universities, workplaces, clinics, and the wider community and conduct public campaigns through media and marketing initiatives to motivate people to be physically active.

Creating a healthy country is a political choice.

A strong economy brings stability and prosperity in a community, but it is not enough. It should also be accompanied by healthy choices.

Fortunately, these choices are affordable and the resources are there to support and enact them. Ensuring the health and well-being of citizens requires the same strong leadership and tough decisions that create economic success. Governments must lead in all aspects and take bold steps to prevent the health and financial disaster that will surely prevail if the obesity and diabetes epidemics are left unchecked.

Dr. Ala Alwan is WHO’s Director for the Eastern Mediterranean Region.